ITT: Bands that peaked in their first album

ITT: Bands that peaked in their first album

I'll start

Joy division

Bloc Party
Joy Division
King Crimson
Red House Painters


>what is Boces

>boces better than yerself is steam

hew boi

The Smiths
Depeche Mode
King Crimson

Well, they only released one album during Ian's lifetime so it's kinda different, i think.

But Closer is actually good.

The Used

hey, King Crimson comes close to ITCOTCK, but yeah they never get all the way there.

Not a band but Thundercat

>The Smiths
>Depeche Mode
this is bait.

the strokes


Horrible b8 m8


being this retarded


>literally every band

your third eye knows it to be true


>Pink Floyd
>The Beatles

>Pink Floyd
>implying tpatgod isn't their best

the avalanches

I agree, they'll never top El Producto

>bands that peaked in their first album
>implying an ep is an album

dude crooked rain crooked rain is pretty fucking good I would say its better


but op...

Frank zappa

Arcade Fire

but what?

Next comes numbers from a calculation. The article continues afterwards.
+++
## Tautomeric equilibria, calculated (isolated molecules, 298.15 K, ±1.2 to 4 kJ/mol)

| tautomer A | tautomer B | ΔH (A to B) (kJ/mol) | ΔG (A to B) (kJ/mol) |
| --- | --- | --- | --- |
| N#CC(N)C(=O)OCCl | N#CC(N)=C(O)OCCl | 51.9 | 54.2 |
| N#CC(N)C(=O)OCCl | N#CC(=N)C(O)OCCl | 68.1 | 69.6 |
| C=CCNC(=O)C(CBr)OC(C)=O | C=CCNC(=O)C(CBr)OC(=C)O | 110.5 | 112.2 |
| C=CCNC(=O)C(CBr)OC(C)=O | C=CCN=C(O)C(CBr)OC(=C)O | 172.1 | 176.0 |
| C=CCNC(=O)C(CBr)OC(C)=O | C=CCNC(O)=C(CBr)OC(C)=O | 97.8 | 98.6 |
| C=CCNC(=O)C(CBr)OC(C)=O | C=CCNC(O)=C(CBr)OC(=C)O | 209.4 | 213.0 |
| CNc1cc(N(Cc2nncc3nccnc23)[Si](C)(C)C)on1 | CN=c1cc(N(Cc2nncc3nccnc23)[Si](C)(C)C)o[nH]1 | 70.1 | 70.2 |
| C=CC(=O)C[SiH3] | C=CC(O)=C[SiH3] | 30.2 | 32.5 |
| NCc1cnc(N)o1 | N=c1[nH]cc(CN)o1 | 37.2 | 34.4 |
| CC(Nc1oc(O)c(O)c1OCNc1csnn1)c1ccco1 | CC(N=C1OC(=O)C(O)C1OCNc1csnn1)c1ccco1 | -87.0 | -88.3 |
| CC(Nc1oc(O)c(O)c1OCNc1csnn1)c1ccco1 | CC(NC1=C(OCNc2csnn2)C(O)C(=O)O1)c1ccco1 | -61.8 | -63.3 |
| CC(Nc1oc(O)c(O)c1OCNc1csnn1)c1ccco1 | CC(NC1=C(OCNc2csnn2)C(=O)C(O)O1)c1ccco1 | -76.7 | -75.2 |
| CC(Nc1oc(O)c(O)c1OCNc1csnn1)c1ccco1 | CC(N=C1OC(O)C(=O)C1OCNc1csnn1)c1ccco1 | -34.0 | -38.7 |
| O=C(O)C(CCc1ccccc1)C1CC1 | OC(O)=C(CCc1ccccc1)C1CC1 | 96.9 | 98.6 |
| COCC(O)C=CC(=O)C(F)F | COCC(O)C=CC(O)=C(F)F | 56.0 | 61.3 |
| CC(=O)c1cc(O)cc(N(C)C)c1 | C=C(O)C1=CC(N(C)C)=CC(=O)C1 | 96.8 | 93.9 |
| CC(=O)c1cc(O)cc(N(C)C)c1 | CC(=O)C1=CC(N(C)C)=CC(=O)C1 | 54.8 | 52.6 |
| CC(=O)c1cc(O)cc(N(C)C)c1 | C=C(O)c1cc(O)cc(N(C)C)c1 | 53.7 | 55.0 |
| Oc1cccc(C=CCF)c1 | O=C1C=CC=C(C=CCF)C1 | 62.3 | 61.1 |
| CN(Cc1ccccc1)C(=O)CS | CN(Cc1ccccc1)C(O)=CS | 71.0 | 74.2 |
| CN(Cc1ccccc1)C(=O)CS | CN(Cc1ccccc1)C(O)C=S | 110.0 | 112.1 |
| CC(=O)c1cc(O)ccn1 | CC(=O)c1cc(=O)cc[nH]1 | 7.4 | 7.7 |
| CC(=O)c1cc(O)ccn1 | C=C(O)c1cc(O)ccn1 | 36.0 | 39.2 |
| CC(=O)c1cc(O)ccn1 | CC(=O)C1=NC=CC(=O)C1 | 83.5 | 79.3 |
| CC(=O)c1cc(O)ccn1 | C=C(O)C1=NC=CC(=O)C1 | 106.6 | 107.4 |

-----

## Calculated enthalpies of isomers of C6H9NO5S (gas phase, 298.15 K, machine-learned potential, ±0.01 eV)

isomer	ΔH relative to the lowest isomer listed (eV)
CC(=O)OCC(=O)/N=C/S(C)(=O)=O	0.000
CC(=O)OCC(=O)/N=C\S(C)(=O)=O	0.074
+++
The article goes on here.


>implying that Beatles-Ripoff album was the best they had

Syd leaving the group was for the best, lad

>wearing a daft punk shirt

they literally stole the song robot rock

they lifted it whole sale whole cloth

they just put a robot voice on it lmao

honestly i stopped listening after the third hand came out



>the strokes
>modest mouse

I don't let any of their other albums pollute my hard drive.

>arcade fire


But their subsequent releases were still incredible




30 Seconds to Mars. Too bad nobody knows about it, because their other albums are kind of mediocre.

If we aren't counting EP's

Deathcrush (EP) 8/10
DMDS (LP) 9/10
Live in Leipzig (Live) 10/10

Closer is better though
Honestly the first four albums from Burzum are all perfect. I can't decide which is the best, but if I had to choose it would be Hvis Lyset Tar Oss. That album is truly incredible.

i like danse manatee, but damn, it's not THAT good



Burzum is SHIT.

Although they had other great albums, this is a 10/10

Daft Punk
Talking heads

those bands all peaked never

agreed, this album really would have been impossible to follow up

Hollowed ground came close and birds was pretty good too but I agree, they'll never top s/t

Also how was there new album, haven't got to it?

eh, it was pretty forgettable like a lot of reunion albums

This, A few gems from the following two releases, but not as good as the first.

Closer is far more beautiful in its sadness and anger, than Unknown Pleasures.

this and Campfire Songs

I don't care for the old KC.

But when Adrian Belew and Discipline came around, I've been hooked ever since.

Listen to Thrakk!

The Verve
Alan Parsons Project
The Charlatans


>King Crimson
Go listen to Larks', Red, and Discipline again.

How the fuck do you think ITCOTCK is their best album?

>I owned an Unknown Pleasures shirt before actually listening to them

I like brighten the corners and terror twilight the most. I will say the 1st two have the most style.

Sleigh Bells.

Should have released Adventure first.

Lonerism is their magnum opus




The Blue Album is far superior

Weezer definitely

fucking wrong



To all the Joy Division people out there:
I've listened to Unknown Pleasures maybe 3-4 times in the span of 4 years.
Last time I listened to it it was yesterday and I thought the album is mediocre in the worst of ways.

Should I bother with Closer?

How do you not??
Believe me when I say that I fucking love many of their later records, like Red and motherfucking Discipline.

However it is still naïve or straight up contrarian to argue that the collection of compositions off ItCotCK are not the best they ever put together.

I feel like people are only trying to be cool about it because it is their most popular.
It doesn't change the fact that their compositions then were brilliant, ahead of their time, and have aged beautifully.
I mean, fuck, that shit was put together in the late sixties. Discipline's infamous math rock came out way in the 80's when Germany and the Canterbury scene had already been messing with angular and shifting time signatures in the past decade.
Yet few things rivalled In the Court... at the time of its release.

Stop being so anally contrarian man no one cares if you listen to Sup Forumscore anymore

>third eye
That reminds me, Third Eye Blind

Fantano get out

The Beatles (obviously)
Bob Dylan (obviously)
Led Zeppelin
Tom Waits
Talking Heads

you're living on it

Bloc Party's second album was good too t b h. they went to shit after that tho.

Linkin Park



It's really just a matter of preference as far as the first two Mercury Rev albums go. I personally prefer Yerself Is Steam just because it's more of my type of thing, but I can definitely see why people would think Boces is their best album.


I don't see why you said "obviously" for the Beatles and Dylan when those are opinions that most people don't share. Also, Houses of the Holy is definitely Led Zeppelin's best album, because it's the only one that doesn't suffer from a lack of consistency.


Is this Fall Out Boy?

Room on Fire is the GOAT Strokes Album

The Moon & Antarctica is the GOAT Modest Mouse Album

dunno about Interpol and Weezer.

Why is the lead singer's voice so weird sounding after Hybrid Theory

A thousand suns and living things are better
I'm not even being contrarian

>not Closer
Literally the pleb tumblr opinion.


objectively wrong since humbug exists

>The Beatles
>Bob Dylan

The Beach Boys

The Smiths
Neutral Milk Hotel
Dinosaur Jr
Sonic Youth
Beach Boys
Vampire Weekend
Grizzly Bear
Built To Spill
Modest Mouse
Death Cab for Cutie
Into It. Over It.
The Beatles
My Bloody Valentine
The Flaming Lips
yeah u rite

Cherry picking? Daft Punk's achievements definitely outweigh whatever you think of Robot Rock.

Modest Mouse peaked on the Moon and Antarctica.